Write out the material further on again, unchanged.

Isostructural WE2, E = Cl, Br and I, Cmce (No. 64) (calculated, machine-learned potential, ±0.03 eV/atom)

compound  a (Å)   b (Å)   c (Å)   volume per formula unit (Å³)  E–W distance (Å)  formation energy (eV/atom)
WCl2      13.952  11.230  11.248  73.4                          2.38              −0.842
WBr2      14.698  11.751  11.766  84.7                          2.55              −0.525
WI2       15.765  12.521  12.528  103.0                         2.79              −0.210

---

Isostructural WM3, M = Co, Rh and Ir, P6_3/mmc (No. 194) (±0.05 eV per atom)

- WCo3: a 5.091 Å, c 4.085 Å, shortest distance from M 2.47 Å, formation energy -0.18 eV per formula unit
- WRh3: a 5.441 Å, c 4.331 Å, shortest distance from M 2.67 Å, formation energy -1.12 eV per formula unit
- WIr3: a 5.483 Å, c 4.386 Å, shortest distance from M 2.70 Å, formation energy -1.41 eV per formula unit

---

Isostructural Y2MTl, M = Zn, Cd and Hg, Fm-3m (No. 225)

compound	a (Å)	volume per formula unit (Å³)	M–Y distance (Å)	formation energy (eV per formula unit)
Y2ZnTl	7.321	98.1	3.17	-1.85
Y2CdTl	7.437	102.8	3.22	-1.92
Y2HgTl	7.410	101.7	3.21	-2.45


Crystal structure (computed, from a machine-learned potential, ±0.05 eV/atom)

### Li3V2H2P4O16
Space group P1 (No. 1), 54 atoms in the conventional cell
Cell: a = 7.764 Å, b = 7.904 Å, c = 9.609 Å, α = 89.97 °, β = 67.41 °, γ = 89.97 °
Li ×1 at 0.6495 0.3791 0.7231
Li ×1 at 0.3488 0.6186 0.7736
Li ×1 at 0.1494 0.1366 0.7321
Li ×1 at 0.8447 0.8760 0.2804
Li ×1 at 0.6520 0.3565 0.2250
Li ×1 at 0.1544 0.1245 0.2239
V ×1 at 0.9937 0.5062 0.7527
V ×1 at 0.5132 0.9993 0.7489
V ×1 at 0.0051 0.4989 0.2508
V ×1 at 0.4963 0.9927 0.2514
P ×1 at 0.7647 0.1519 0.9294
P ×1 at 0.2649 0.3415 0.9338
P ×1 at 0.7341 0.6585 0.5620
P ×1 at 0.7667 0.1564 0.4323
P ×1 at 0.2429 0.8492 0.5720
P ×1 at 0.2563 0.3462 0.4309
P ×1 at 0.7411 0.6494 0.0719
P ×1 at 0.2410 0.8351 0.0594
H ×1 at 0.5207 0.5105 0.0170
H ×1 at 0.4776 0.4923 0.4840
H ×1 at 0.0220 0.9845 0.5171
H ×1 at 0.0148 0.9826 0.0068
O ×1 at 0.9443 0.0627 0.9044
O ×1 at 0.8575 0.6702 0.9062
O ×1 at 0.7992 0.3207 0.8477
O ×1 at 0.6449 0.0446 0.8580
O ×1 at 0.4418 0.4418 0.9025
O ×1 at 0.3602 0.8191 0.8915
O ×1 at 0.3119 0.1652 0.8620
O ×1 at 0.1509 0.4383 0.8603
O ×1 at 0.8418 0.5600 0.6393
O ×1 at 0.6852 0.8381 0.6239
O ×1 at 0.6479 0.1776 0.6024
O ×1 at 0.5559 0.5599 0.5913
O ×1 at 0.3467 0.9621 0.6464
O ×1 at 0.1952 0.6814 0.6531
O ×1 at 0.9450 0.0573 0.3985
O ×1 at 0.8591 0.6750 0.3920
O ×1 at 0.1426 0.3282 0.5983
O ×1 at 0.0607 0.9513 0.6013
O ×1 at 0.8115 0.3329 0.3601
O ×1 at 0.6525 0.0603 0.3587
O ×1 at 0.4449 0.4349 0.4018
O ×1 at 0.3582 0.8303 0.4053
O ×1 at 0.3035 0.1812 0.3454
O ×1 at 0.1439 0.4563 0.3615
O ×1 at 0.8455 0.5340 0.1450
O ×1 at 0.6950 0.8153 0.1560
O ×1 at 0.6380 0.1689 0.0963
O ×1 at 0.5582 0.5489 0.1014
O ×1 at 0.3385 0.9394 0.1397
O ×1 at 0.1806 0.6622 0.1285
O ×1 at 0.1450 0.3213 0.1047
O ×1 at 0.0563 0.9366 0.0898
Volume 272.2 Å³ per formula unit, formation energy −2.426 eV/atom


Relaxed crystal structures (computed, machine-learned potential, ±0.03 eV/atom)

### SbN4S4Cl5
Space group P2_1/c (No. 14), 56 atoms in the conventional cell
Cell: a = 6.835 Å, b = 12.357 Å, c = 15.097 Å, β = 106.39 °
Sb ×4 at 0.8380 0.7871 0.4023; neighbours 1 N at 2.13 Å, 5 Cl at 2.34–2.37 Å
S ×4 at 0.4838 0.0025 0.6385; neighbours 2 N at 1.59–1.66 Å
S ×4 at 0.1403 0.5255 0.1981; neighbours 2 N at 1.59–1.66 Å
S ×4 at 0.7186 0.0900 0.8181; neighbours 2 N at 1.55–1.58 Å

Isostructural WE2, E = Cl, Br and I, Cmce (No. 64) (calculated, machine-learned potential, ±0.03 eV/atom)

compound  a (Å)   b (Å)   c (Å)   volume per formula unit (Å³)  E–W distance (Å)  formation energy (eV/atom)
WCl2      13.952  11.230  11.248  73.4                          2.38              −0.842
WBr2      14.698  11.751  11.766  84.7                          2.55              −0.525
WI2       15.765  12.521  12.528  103.0                         2.79              −0.210

---

Isostructural WM3, M = Co, Rh and Ir, P6_3/mmc (No. 194) (±0.05 eV per atom)

- WCo3: a 5.091 Å, c 4.085 Å, shortest distance from M 2.47 Å, formation energy -0.18 eV per formula unit
- WRh3: a 5.441 Å, c 4.331 Å, shortest distance from M 2.67 Å, formation energy -1.12 eV per formula unit
- WIr3: a 5.483 Å, c 4.386 Å, shortest distance from M 2.70 Å, formation energy -1.41 eV per formula unit

---

Isostructural Y2MTl, M = Zn, Cd and Hg, Fm-3m (No. 225)

compound	a (Å)	volume per formula unit (Å³)	M–Y distance (Å)	formation energy (eV per formula unit)
Y2ZnTl	7.321	98.1	3.17	-1.85
Y2CdTl	7.437	102.8	3.22	-1.92
Y2HgTl	7.410	101.7	3.21	-2.45


Crystal structure (computed, from a machine-learned potential, ±0.05 eV/atom)

### Li3V2H2P4O16
Space group P1 (No. 1), 54 atoms in the conventional cell
Cell: a = 7.764 Å, b = 7.904 Å, c = 9.609 Å, α = 89.97 °, β = 67.41 °, γ = 89.97 °
Li ×1 at 0.6495 0.3791 0.7231
Li ×1 at 0.3488 0.6186 0.7736
Li ×1 at 0.1494 0.1366 0.7321
Li ×1 at 0.8447 0.8760 0.2804
Li ×1 at 0.6520 0.3565 0.2250
Li ×1 at 0.1544 0.1245 0.2239
V ×1 at 0.9937 0.5062 0.7527
V ×1 at 0.5132 0.9993 0.7489
V ×1 at 0.0051 0.4989 0.2508
V ×1 at 0.4963 0.9927 0.2514
P ×1 at 0.7647 0.1519 0.9294
P ×1 at 0.2649 0.3415 0.9338
P ×1 at 0.7341 0.6585 0.5620
P ×1 at 0.7667 0.1564 0.4323
P ×1 at 0.2429 0.8492 0.5720
P ×1 at 0.2563 0.3462 0.4309
P ×1 at 0.7411 0.6494 0.0719
P ×1 at 0.2410 0.8351 0.0594
H ×1 at 0.5207 0.5105 0.0170
H ×1 at 0.4776 0.4923 0.4840
H ×1 at 0.0220 0.9845 0.5171
H ×1 at 0.0148 0.9826 0.0068
O ×1 at 0.9443 0.0627 0.9044
O ×1 at 0.8575 0.6702 0.9062
O ×1 at 0.7992 0.3207 0.8477
O ×1 at 0.6449 0.0446 0.8580
O ×1 at 0.4418 0.4418 0.9025
O ×1 at 0.3602 0.8191 0.8915
O ×1 at 0.3119 0.1652 0.8620
O ×1 at 0.1509 0.4383 0.8603
O ×1 at 0.8418 0.5600 0.6393
O ×1 at 0.6852 0.8381 0.6239
O ×1 at 0.6479 0.1776 0.6024
O ×1 at 0.5559 0.5599 0.5913
O ×1 at 0.3467 0.9621 0.6464
O ×1 at 0.1952 0.6814 0.6531
O ×1 at 0.9450 0.0573 0.3985
O ×1 at 0.8591 0.6750 0.3920
O ×1 at 0.1426 0.3282 0.5983
O ×1 at 0.0607 0.9513 0.6013
O ×1 at 0.8115 0.3329 0.3601
O ×1 at 0.6525 0.0603 0.3587
O ×1 at 0.4449 0.4349 0.4018
O ×1 at 0.3582 0.8303 0.4053
O ×1 at 0.3035 0.1812 0.3454
O ×1 at 0.1439 0.4563 0.3615
O ×1 at 0.8455 0.5340 0.1450
O ×1 at 0.6950 0.8153 0.1560
O ×1 at 0.6380 0.1689 0.0963
O ×1 at 0.5582 0.5489 0.1014
O ×1 at 0.3385 0.9394 0.1397
O ×1 at 0.1806 0.6622 0.1285
O ×1 at 0.1450 0.3213 0.1047
O ×1 at 0.0563 0.9366 0.0898
Volume 272.2 Å³ per formula unit, formation energy −2.426 eV/atom


Relaxed crystal structures (computed, machine-learned potential, ±0.03 eV/atom)

### SbN4S4Cl5
Space group P2_1/c (No. 14), 56 atoms in the conventional cell
Cell: a = 6.835 Å, b = 12.357 Å, c = 15.097 Å, β = 106.39 °
Sb ×4 at 0.8380 0.7871 0.4023; neighbours 1 N at 2.13 Å, 5 Cl at 2.34–2.37 Å
S ×4 at 0.4838 0.0025 0.6385; neighbours 2 N at 1.59–1.66 Å
S ×4 at 0.1403 0.5255 0.1981; neighbours 2 N at 1.59–1.66 Å
S ×4 at 0.7186 0.0900 0.8181; neighbours 2 N at 1.55–1.58 Å